# Given
/*
Relaxed crystal structures (calculated, machine-learned potential, ±0.04 eV per atom)

TmBO3
Space group Ama2 (No. 40), 20 atoms in the conventional cell
Cell: a = 8.400 Å, b = 6.371 Å, c = 4.269 Å
Tm ×4 at 0.0000 0.0000 0.0641; neighbours 8 O at 2.22–2.79 Å
B ×4 at 0.2500 0.8623 0.6303; neighbours 3 O at 1.36–1.38 Å
O ×8 at 0.1023 0.8295 0.4967; neighbours 1 B at 1.38 Å, 3 Tm at 2.29–2.79 Å
O ×4 at 0.2500 0.4266 0.4351; neighbours 1 B at 1.36 Å, 2 Tm at 2.22 Å
Volume 57.1 Å³ per formula unit, formation energy -16.89 eV per formula unit

U2B9O22
Space group P1 (No. 1), 33 atoms in the conventional cell
Cell: a = 6.415 Å, b = 6.472 Å, c = 10.852 Å, α = 73.84 °, β = 84.04 °, γ = 60.39 °
U ×1 at 0.1385 0.9893 0.7159; neighbours 8 O at 1.75–2.68 Å
U ×1 at 0.8525 0.0117 0.2840; neighbours 8 O at 1.76–2.62 Å
B ×1 at 0.5598 0.0541 0.7703; neighbours 4 O at 1.44–1.48 Å
B ×1 at 0.4395 0.9406 0.2368; neighbours 4 O at 1.45–1.47 Å
B ×1 at 0.8034 0.6420 0.7277; neighbours 3 O at 1.36 Å
B ×1 at 0.1899 0.3441 0.2823; neighbours 3 O at 1.36–1.37 Å
B ×1 at 0.2465 0.4484 0.7729; neighbours 4 O at 1.41–1.57 Å
B ×1 at 0.7561 0.5556 0.2132; neighbours 4 O at 1.45–1.50 Å
B ×1 at 0.6224 0.4144 0.6649; neighbours 4 O at 1.43–1.56 Å
B ×1 at 0.3753 0.5838 0.3175; neighbours 4 O at 1.40–1.69 Å
B ×1 at 0.5797 0.8870 0.0285; neighbours 3 O at 1.35–1.40 Å
O ×1 at 0.5869 0.8400 0.7355; neighbours 2 B at 1.36–1.46 Å, 1 U at 2.55 Å
O ×1 at 0.4092 0.1431 0.2854; neighbours 2 B at 1.36–1.46 Å, 1 U at 2.53 Å
O ×1 at 0.6008 0.0148 0.9051; neighbours 2 B at 1.40–1.44 Å
O ×1 at 0.4019 0.0183 0.0988; neighbours 2 B at 1.35–1.45 Å
O ×1 at 0.5874 0.5133 0.5156; neighbours 1 O at 1.31 Å, 1 B at 1.56 Å
O ×1 at 0.4315 0.4662 0.4775; neighbours 1 O at 1.31 Å, 1 B at 1.69 Å
O ×1 at 0.0055 0.6436 0.7557; neighbours 2 B at 1.37–1.42 Å, 1 U at 2.68 Å
O ×1 at 0.9892 0.3395 0.2573; neighbours 2 B at 1.36–1.46 Å, 1 U at 2.61 Å
O ×1 at 0.3970 0.5575 0.7169; neighbours 2 B at 1.44–1.45 Å, 1 U at 2.44 Å
O ×1 at 0.5892 0.4520 0.2595; neighbours 2 B at 1.40–1.50 Å, 1 U at 2.44 Å
O ×1 at 0.7089 0.1548 0.6978; neighbours 2 B at 1.43–1.46 Å, 1 U at 2.42 Å
O ×1 at 0.2832 0.8395 0.2984; neighbours 2 B at 1.41–1.46 Å, 1 U at 2.42 Å
O ×1 at 0.3368 0.3753 0.9152; neighbours 1 B at 1.57 Å
O ×1 at 0.7443 0.6479 0.0746; neighbours 2 B at 1.35–1.45 Å
O ×1 at 0.1388 0.9047 0.8841; neighbours 1 U at 1.75 Å
O ×1 at 0.8565 0.0794 0.1157; neighbours 1 U at 1.76 Å
O ×1 at 0.1511 0.0752 0.5479; neighbours 1 U at 1.76 Å
O ×1 at 0.8469 0.9375 0.4539; neighbours 1 U at 1.77 Å
O ×1 at 0.8187 0.4466 0.6939; neighbours 2 B at 1.37–1.45 Å, 1 U at 2.59 Å
O ×1 at 0.1743 0.5499 0.3049; neighbours 2 B at 1.37–1.44 Å, 1 U at 2.62 Å
O ×1 at 0.3040 0.2341 0.7369; neighbours 2 B at 1.41–1.48 Å, 1 U at 2.37 Å
O ×1 at 0.6913 0.7548 0.2726; neighbours 2 B at 1.46 Å, 1 U at 2.39 Å
Volume 375.9 Å³ per formula unit, formation energy -82.74 eV per formula unit


Relaxed crystal structures (±0.04 eV/atom)

### UBO3
Space group R3m (No. 160), 15 atoms in the conventional cell
Cell: a = 5.045 Å, c = 8.009 Å
U ×3 at 0.3333 0.6667 0.7181; neighbours 9 O at 2.41–2.66 Å
B ×3 at 0.3333 0.6667 0.2715; neighbours 3 O at 1.37 Å
O ×9 at 0.1773 0.8227 0.2813; neighbours 1 B at 1.37 Å, 3 U at 2.41–2.66 Å
Volume 58.8 Å³ per formula unit, formation energy -2.981 eV/atom
Same arrangement of atoms: AcBO3, ThBO3, NpBO3, PuBO3

---

### UB12O13
Space group P1 (No. 1), 26 atoms in the conventional cell
*/

# Exercise
How many lines further up contain "Same"?

# Solution
1